== Given ==
+++
# Crystal structure (calculated, ±0.03 eV/atom)

RbAgCl3
Space group Pm-3m (No. 221), 5 atoms in the conventional cell
Cell: a = 5.015 Å
Rb ×1 at 0.0000 0.0000 0.0000; neighbours 12 Cl at 3.55 Å
Ag ×1 at 0.5000 0.5000 0.5000; neighbours 6 Cl at 2.51 Å
Cl ×3 at 0.0000 0.5000 0.5000; neighbours 2 Ag at 2.51 Å, 4 Rb at 3.55 Å
Volume 126.1 Å³ per formula unit, formation energy -1.212 eV/atom
Same arrangement of atoms: DyAlO3, TlSrO3, SrSnO3, RbPdCl3
+++

== Exercise ==
Write out the material further up again, unchanged.

== Solution ==
# Crystal structure (calculated, ±0.03 eV/atom)

RbAgCl3
Space group Pm-3m (No. 221), 5 atoms in the conventional cell
Cell: a = 5.015 Å
Rb ×1 at 0.0000 0.0000 0.0000; neighbours 12 Cl at 3.55 Å
Ag ×1 at 0.5000 0.5000 0.5000; neighbours 6 Cl at 2.51 Å
Cl ×3 at 0.0000 0.5000 0.5000; neighbours 2 Ag at 2.51 Å, 4 Rb at 3.55 Å
Volume 126.1 Å³ per formula unit, formation energy -1.212 eV/atom
Same arrangement of atoms: DyAlO3, TlSrO3, SrSnO3, RbPdCl3